In the U.S. an estimated 48 million people have hearing loss in both ears, according to the National Institute on Deafness and Other Communication Disorders (NIDCD). While there are many treatment options for hearing loss, including surgery and hearing aids, getting the most out of a hearing aid requires a good fit. Here are three FAQs about hearing aid fittings.

1. How Long Does the Fitting Process Take?

The fitting process can vary depending on the person, but it usually takes around two hours. Your audiologist will need to measure your ear canal and test your hearing to find the best settings for your new hearing aids.

The first step in the fitting process is to measure your ear canals. This is done with a soft, plastic instrument called a speculum. Your audiologist will use this to see how deep your ear canals are and how wide they are at the opening.

Next comes simulation data. The page continues afterwards.
~~~
**Effects of one substituent, computed (gas phase, 298.15 K, from a machine-learned potential, ±2 kJ/mol)**

Bond dissociation enthalpy

substituent	molecule	product	bond dissociation enthalpy (kJ/mol)
nitro	O=[N+]([O-])c1ccc([N+](=O)[O-])[nH]1	O=[N+]([O-])c1[c]cc([N+](=O)[O-])[nH]1 + [H]	511.7
formyl	O=Cc1ccc([N+](=O)[O-])[nH]1	O=Cc1[c]cc([N+](=O)[O-])[nH]1 + [H]	503.5
chloro	O=[N+]([O-])c1ccc(Cl)[nH]1	O=[N+]([O-])c1c[c]c(Cl)[nH]1 + [H]	507.7
isopropyl	CC(C)c1ccc([N+](=O)[O-])[nH]1	CC(C)c1[c]cc([N+](=O)[O-])[nH]1 + [H]	501.4
carbamoyl	NC(=O)c1ccc([N+](=O)[O-])[nH]1	NC(=O)c1[c]cc([N+](=O)[O-])[nH]1 + [H]	499.1
ethynyl	C#Cc1ccc([N+](=O)[O-])[nH]1	C#Cc1[c]cc([N+](=O)[O-])[nH]1 + [H]	505.3
tert-butyl	CC(C)(C)c1ccc([N+](=O)[O-])[nH]1	CC(C)(C)c1[c]cc([N+](=O)[O-])[nH]1 + [H]	499.9
methylthio	CSc1ccc([N+](=O)[O-])[nH]1	CSc1[c]cc([N+](=O)[O-])[nH]1 + [H]	503.7
ethyl	CCc1ccc([N+](=O)[O-])[nH]1	CCc1[c]cc([N+](=O)[O-])[nH]1 + [H]	501.6
vinyl	C=Cc1ccc([N+](=O)[O-])[nH]1	C=Cc1[c]cc([N+](=O)[O-])[nH]1 + [H]	502.5
carboxy	O=C(O)c1ccc([N+](=O)[O-])[nH]1	O=C(O)c1[c]cc([N+](=O)[O-])[nH]1 + [H]	506.0
H	O=[N+]([O-])c1ccc[nH]1	O=[N+]([O-])c1c[c]c[nH]1 + [H]	502.3
cyclopropyl	O=[N+]([O-])c1ccc(C2CC2)[nH]1	O=[N+]([O-])c1c[c]c(C2CC2)[nH]1 + [H]	501.1
trifluoromethyl	O=[N+]([O-])c1ccc(C(F)(F)F)[nH]1	O=[N+]([O-])c1c[c]c(C(F)(F)F)[nH]1 + [H]	506.4
amino	Nc1ccc([N+](=O)[O-])[nH]1	Nc1[c]cc([N+](=O)[O-])[nH]1 + [H]	503.8
aminomethyl	NCc1ccc([N+](=O)[O-])[nH]1	NCc1[c]cc([N+](=O)[O-])[nH]1 + [H]	501.4
phenyl	O=[N+]([O-])c1ccc(-c2ccccc2)[nH]1	O=[N+]([O-])c1c[c]c(-c2ccccc2)[nH]1 + [H]	500.9
methylsulfonyl	CS(=O)(=O)c1ccc([N+](=O)[O-])[nH]1	CS(=O)(=O)c1[c]cc([N+](=O)[O-])[nH]1 + [H]	507.0
mercapto	O=[N+]([O-])c1ccc(S)[nH]1	O=[N+]([O-])c1c[c]c(S)[nH]1 + [H]	504.5
acetyl	CC(=O)c1ccc([N+](=O)[O-])[nH]1	CC(=O)c1[c]cc([N+](=O)[O-])[nH]1 + [H]	501.5

substituent	molecule	product	bond dissociation enthalpy (kJ/mol)
formyl	CC(=O)CCc1cccc(C=O)c1	CC(=O)CCc1[c]c(C=O)ccc1 + [H]	473.8
acetoxy	CC(=O)CCc1cccc(OC(C)=O)c1	CC(=O)CCc1[c]c(OC(C)=O)ccc1 + [H]	470.6
methoxy	COc1cccc(CCC(C)=O)c1	COc1[c]c(CCC(C)=O)ccc1 + [H]	473.2
H	CC(=O)CCc1ccccc1	CC(=O)CCc1[c]cccc1 + [H]	469.3
methylsulfonyl	CC(=O)CCc1cccc(S(C)(=O)=O)c1	CC(=O)CCc1[c]c(S(C)(=O)=O)ccc1 + [H]	476.6
carboxy	CC(=O)CCc1cccc(C(=O)O)c1	CC(=O)CCc1[c]c(C(=O)O)ccc1 + [H]	474.9
chloro	CC(=O)CCc1cccc(Cl)c1	CC(=O)CCc1[c]c(Cl)ccc1 + [H]	476.8
dimethylphosphino	CC(=O)CCc1cccc(P(C)C)c1	CC(=O)CCc1[c]c(P(C)C)ccc1 + [H]	467.2
cyano	CC(=O)CCc1cccc(C#N)c1	CC(=O)CCc1[c]c(C#N)ccc1 + [H]	476.9

Proton affinity

substituent	molecule	product	proton affinity (kJ/mol)
cyclobutyl	N=C(CC1CCC1)OCc1ccc([N+](=O)[O-])cc1	N=C(CC1CCC1)[OH+]Cc1ccc([N+](=O)[O-])cc1	776.4
dihydroxyboryl	N=C(CB(O)O)OCc1ccc([N+](=O)[O-])cc1	N=C(CB(O)O)[OH+]Cc1ccc([N+](=O)[O-])cc1	809.4
ethynyl	C#CCC(=N)OCc1ccc([N+](=O)[O-])cc1	C#CCC(=N)[OH+]Cc1ccc([N+](=O)[O-])cc1	765.6
isopropyl	CC(C)CC(=N)OCc1ccc([N+](=O)[O-])cc1	CC(C)CC(=N)[OH+]Cc1ccc([N+](=O)[O-])cc1	779.2
methoxy	COCC(=N)OCc1ccc([N+](=O)[O-])cc1	COCC(=N)[OH+]Cc1ccc([N+](=O)[O-])cc1	787.4
H	CC(=N)OCc1ccc([N+](=O)[O-])cc1	CC(=N)[OH+]Cc1ccc([N+](=O)[O-])cc1	761.1

-----

Distorted molecules: calculated positions (Å) and forces (eV/Å, ±0.009); atoms in the order of the SMILES, hydrogens last

## COc1ccc([C@@H]2N[C@@H]2CO)cc1

Energy above the relaxed shape: 6.425 eV

atom  x (Å)   y (Å)   z (Å)   Fx (eV/Å)  Fy (eV/Å)  Fz (eV/Å)
C1    -0.003  3.327   -2.676  0.002      4.009      -6.506
~~~
-- end --

Next, your audiologist will test your hearing. They will play different sounds and ask you to identify them. This test will help your audiologist find the best settings for your new hearing aids.

Pasted in at this point: calculated results
/*
Geometry and vibrations (calculated, isolated molecules, Å, at the energy minimum)

CC(=O)N[C@H]1CC[C@H]2OCc3n[nH]nc3[C@@H]2[C@@H](Br)[C@@H]1O, C12H17BrN4O3:

37
CC(=O)N[C@H]1CC[C@H]2OCc3n[nH]nc3[C@@H]2[C@@H](Br)[C@@H]1O
C -3.371 -2.624 -2.786
C -2.697 -1.565 -1.951
O -2.987 -0.383 -2.045
N -1.769 -2.016 -1.066
C -0.962 -1.064 -0.326
C -1.771 -0.486 0.834
C -0.962 0.360 1.815
C 0.074 1.238 1.141
O 0.277 2.364 1.992
C 0.919 3.456 1.352
C 2.137 2.948 0.664
N 3.109 3.647 0.087
N 3.890 2.695 -0.408
N 3.511 1.442 -0.207
C 2.381 1.584 0.487
C 1.441 0.524 0.972
C 1.491 -0.725 0.087
Br 3.134 -1.705 0.567
C 0.337 -1.726 0.165
O 0.604 -2.832 -0.677
H -3.301 -2.339 -3.833
H -2.941 -3.613 -2.646
H -4.425 -2.655 -2.519
H -1.379 -2.932 -1.199
H -0.710 -0.255 -1.019
H -2.236 -1.319 1.365
H -2.573 0.109 0.398
H -1.636 1.012 2.368
H -0.460 -0.266 2.556
H -0.294 1.595 0.169
H 0.239 3.928 0.636
H 1.158 4.176 2.130
H 4.733 2.913 -0.906
H 1.720 0.227 1.987
H 1.642 -0.459 -0.958
H 0.213 -2.069 1.197
H 1.463 -3.186 -0.423

Harmonic vibrations (cm^-1): 30, 44, 52, 57, 84, 98, 112, 123, 162, 187, 207, 221, 228, 272, 285, 314, 318, 361, 399, 415, 421, 428, 444, 485, 505, 510, 523, 556, 576, 607, 635, 656, 704, 710, 728, 766, 808, 829, 922, 957, 963, 998, 1006, 1010, 1021, 1050, 1057, 1061, 1093, 1108, 1125, 1127, 1136, 1145, 1171, 1179, 1187, 1198, 1215, 1233, 1242, 1261, 1272, 1288, 1291, 1306, 1338, 1348, 1355, 1364, 1366, 1384, 1394, 1405, 1412, 1412, 1423, 1438, 1466, 1481, 1493, 1500, 1505, 1514, 1534, 1549, 1574, 1739, 2986, 3011, 3012, 3023, 3038, 3045, 3055, 3058, 3101, 3104, 3117, 3119, 3142, 3150, 3638, 3684, 3768
Zero-point energy: 189.5 kcal/mol
Entropy at 298.15 K (vibrations below 60 cm^-1 counted as 60): 585.1 J/(mol K)
Rotational constants (GHz): 0.358, 0.201, 0.152

CCc1cccc(NC(=O)CCO)c1, C11H15NO2:

29
CCc1cccc(NC(=O)CCO)c1
C 0.669 -3.242 -2.255
C 0.389 -3.277 -0.753
C -0.600 -2.216 -0.351
C -1.963 -2.492 -0.309
C -2.870 -1.485 0.006
C -2.422 -0.203 0.281
C -1.056 0.080 0.244
N -0.673 1.405 0.534
C 0.577 1.928 0.679
O 1.605 1.287 0.521
C 0.593 3.393 1.076
C 1.996 3.971 1.000
O 2.869 3.356 1.922
C -0.146 -0.926 -0.073
H -0.246 -3.418 -2.820
H 1.397 -4.001 -2.536
H 1.060 -2.268 -2.548
H 0.003 -4.258 -0.474
H 1.321 -3.130 -0.206
H -2.316 -3.493 -0.519
H -3.929 -1.699 0.042
H -3.129 0.578 0.532
H -1.433 2.042 0.699
H 0.222 3.477 2.099
H -0.086 3.955 0.430
H 1.968 5.028 1.253
H 2.376 3.876 -0.021
H 2.916 2.433 1.649
H 0.909 -0.702 -0.099

Harmonic vibrations (cm^-1): 19, 29, 40, 67, 98, 132, 178, 214, 250, 259, 268, 315, 342, 407, 434, 460, 525, 536, 580, 582, 619, 636, 706, 711, 748, 791, 798, 894, 896, 913, 925, 940, 984, 996, 1005, 1016, 1075, 1081, 1092, 1108, 1125, 1173, 1187, 1208, 1229, 1269, 1274, 1284, 1332, 1350, 1363, 1391, 1402, 1412, 1442, 1456, 1480, 1496, 1504, 1512, 1515, 1517, 1580, 1645, 1658, 1739, 3026, 3037, 3038, 3046, 3087, 3088, 3107, 3119, 3120, 3166, 3177, 3200, 3237, 3628, 3774
Zero-point energy: 154.5 kcal/mol
Entropy at 298.15 K (vibrations below 60 cm^-1 counted as 60): 496.1 J/(mol K)
Rotational constants (GHz): 1.303, 0.324, 0.271

C=C(C)[C@@H]1C=C[C@H](c2ccc(F)cc2)C=C1, C15H15F:

31
C=C(C)[C@@H]1C=C[C@H](c2ccc(F)cc2)C=C1
C -1.391 0.766 4.109
C -0.842 0.520 2.917
C 0.623 0.254 2.749
C -1.690 0.497 1.659
C -1.666 -0.862 1.015
C -1.363 -1.080 -0.264
C -0.997 0.003 -1.239
C 0.323 -0.305 -1.923
C 0.392 -0.492 -3.301
C 1.603 -0.774 -3.929
C 2.740 -0.864 -3.152
F 3.915 -1.135 -3.746
C 2.712 -0.683 -1.779
*/
(end of the data)

Once the fitting is complete, your audiologist will show you how to use and care for your new hearing aids. They will also give you some tips on how to adjust to wearing them.

2. How Will It Feel When My Audiologist Inserts the Hearing Aids?

Some people may experience a little pressure when the hearing aids are first inserted, but this usually goes away within a few minutes. After your fitting, you may experience some temporary sensation in your ears. This is normal and should go away within a few days. You may also notice a difference in the way your hearing aids sound at first. This is also normal and will adjust over time.

It's important to remember that everyone's hearing loss is different, so it may take some time to find the best settings for your new hearing aids. Be patient and give yourself time to adjust to your new hearing aids.

3. Do I Have to Keep Going Back for Adjustments?

/*
Geometry and vibrations of C=C(C)[C@@H]1O[C@@H]1CO, C6H10O2, computed (isolated molecules, Å, at the energy minimum)

18
C=C(C)[C@@H]1O[C@@H]1CO
O 0.3974 0.6749 1.9009
H 0.8140 -1.1765 -1.7390
C 0.7227 1.3294 0.6725
C 0.4390 -1.8536 -0.9689
O -0.0903 2.1878 -1.4221
H -1.3165 1.3602 0.0508
H -0.0818 1.3343 -1.8590
C -0.4203 1.9710 -0.0586
C -1.3383 -1.2720 0.6866
H -1.6749 -0.7200 1.5518
H 1.2804 -2.4785 -0.6649
H -2.0155 -1.9806 0.2306
H 1.6396 1.9090 0.6998
H -0.6200 2.9529 0.3657
H 1.8511 -0.5175 0.9453
C 0.8428 -0.1330 0.8151
C -0.1082 -1.0947 0.2041
H -0.3213 -2.4931 -1.4104

Harmonic vibrations (cm^-1): 49, 69, 167, 186, 198, 273, 298, 363, 404, 466, 539, 589, 734, 825, 838, 916, 936, 973, 994, 1025, 1054, 1078, 1085, 1120, 1167, 1229, 1264, 1287, 1363, 1402, 1414, 1432, 1442, 1486, 1491, 1503, 1512, 1708, 3028, 3065, 3085, 3108, 3118, 3134, 3140, 3152, 3248, 3844
Zero-point energy: 400 kJ/mol
Entropy at 298.15 K (vibrations below 60 cm^-1 counted as 60): 387.6 J/(mol K)
Rotational constants (GHz): 2.682, 1.610, 1.313
*/

How often you need to get your hearing aids fitted depends on a number of factors, including the type of hearing aid, how well it fits and how often you use it. In general, you should have your hearing aids fitted every six months to a year. Some people do need to go back for adjustments more often, but most people only need to go once or twice. If you have any problems with your new hearing aids, be sure to contact your audiologist right away.

If you are experiencing hearing loss, getting a good hearing aid fitting is essential for getting the most out of your device. Talk to your audiologist about what to expect during the fitting process and how often you should have your hearing aids fitted. They can answer any questions you have and help make the process as smooth as possible.